Applied Lyapko therapy in the treatment of prostatitis
What is prostatitis
Prostatitis is an inflammation of the prostate gland.
The prostate gland (prostate) is located directly under the bladder. The urethra (urethra) passes through the thickness of the prostate gland. The inflammatory process that occurs in the prostate can immediately affect sexual function and urination.
According to statistics, prostatitis is one of the most common diseases of the male genitourinary system. With age, the likelihood of the disease increases, after 50 years, prostatitis is detected in 40% of men.
Causes of prostatitis
Prostatitis can be caused by various pathogenic infections. It can be bacteria, viruses, fungi, mycoplasma, ureaplasma, chlamydia, etc.
The infection can enter the prostate gland in several ways:
- through the urethra - prostatitis, as a complication of urethritis (inflammation of the urethra);
- with lymph flow - the infection gets from the inflamed organs, primarily from the intestines, also after the transferred proctitis, hemorrhoids, dysbiosis;
- with blood flow - the infection can come from distant foci of inflammation, for example, with sinusitis or caries.
However, it is not infection that plays a decisive role in the onset of prostatitis. Infectious inflammation in the prostate gland usually develops against the background of factors conducive to the disease. Therefore, prostatitis can develop on its own, without infection. The main causes of prostatitis are stagnation of secretions in the prostate gland, as well as impaired blood circulation in the gland itself and its surrounding organs.
Stagnation of the secretion of the prostate gland and impaired blood circulation in the pelvic organs can lead to:
- prolonged sexual abstinence or excessive sexual activity, contributing to overstrain of the prostate gland;
- work, in a forced sitting position, sedentary lifestyle;
- chronic constipation.
Promote the penetration of infection into the prostate gland and increase the risk of prostatitis:
- prolonged stay in a state of stress, psychoemotional overstrain;
- hypothermia of the body;
- chronic alcoholism;
- decreased work of the immune system as a result of chronic infectious diseases, hard physical labor, chronic lack of sleep, poor nutrition, etc.
Complications of prostatitis
Prostatitis is dangerous with the complications that arise. Inflammation from a focus in the prostate gland can spread to other organs and cause:
- vesiculitis (inflammation of the seminal vesicles);
- colliculitis (inflammation of the seminal tubercle);
- epididymo-orchitis (inflammation of the testicles and their appendages).
If prostatitis is left untreated, it can lead to male infertility.
Symptoms of prostatitis
The main symptoms of prostatitis are:
- soreness in the lower abdomen, in the lumbar region, in the groin, in the perineum and genitals;
- increased urination;
- Difficulty urinating, incomplete emptying of the bladder due to prostate edema;
- sexual dysfunction.
Disorders of the genitourinary system often lead to neurasthenia.
Less often, prostatitis can occur in an acute form with high fever, severe symptoms, with acute pain.
But most often chronic prostatitis develops.
Chronic prostatitis can occur with mild symptoms, which may not cause much concern for a long time. Often it is first detected only during a routine examination. The temperature is kept within normal limits. Patients may periodically experience discomfort in the perineum, during urination and defecation. During bowel movements, discharge from the urethra can be observed - this is a characteristic symptom of chronic prostatitis.
The development of chronic prostatitis leads to problems with erection.
Currently, the significance of the consequences of this disease is determined not only by bodily suffering, but also by a pronounced decrease in the quality of life, which can be comparable with patients who have suffered myocardial infarction.
Diagnostics of the prostatitis
After digital rectal examination of the prostate gland, an ultrasound of the prostate gland and laboratory tests are prescribed: analysis of prostate secretion, general urine analysis, general blood test.
The basic principle of prostatitis treatment: an individual approach, taking into account the characteristics of a particular patient
Chronic prostatitis treatment is a lengthy process. It is important to adhere to the principle of individuality, optimal therapy, and on the part of the patient - complete trust in the doctor's actions, the courage to withstand certain restrictions and even the willingness to eliminate bad habits. The chronic course of prostatitis has a stage of remission, attenuation of symptoms. Both the doctor and the patient need to remember that the period of remission may end, and then there is a threat of exacerbation of prostatitis.
In the treatment of chronic prostatitis, the main role belongs to antibiotic therapy. During therapy, massage of the prostate gland, hot microclysters of 100 ml of water (decoctions of chamomile or sage, heated to a temperature of 40–41 ° C), physiotherapy (inductometry, ultrasound, electrophoresis, Lyapko's application therapy) are shown.
Diet therapy
In case of prostate disease, you should strictly follow a diet with the exception of spices, canned food, smoked meats, alcohol and beer. Zinc-rich foods are very useful - pumpkin seeds, nuts, peas, cereals and beans. Zinc is known to shrink the prostate gland and reduce symptoms of the disease in some people. In addition, zinc deficiency is associated with a predisposition to prostate cancer. One of the richest sources of zinc and essential fatty acids is pumpkin seeds.
Physical therapy in the treatment of prostatitis is used in different ways. Its action is aimed at enhancing blood circulation in the pelvic organs, which increases the effectiveness of antibiotic therapy. For physiotherapy, electromagnetic oscillations, ultrasonic waves, laser exposure, Lyapko's application therapy are used.
Lyapko application therapy
Lyapko applicators in various modifications (plates, rollers, applique belts, applique tapes) are an original, powerful device with many health-improving therapeutic capabilities.

Their action is based on the principles of traditional Chinese medicine - superficial multi-needle acupuncture, as well as on the general physiological mechanisms of life.
Applicator mechanisms of action
The high health-improving effect of Lyapko applicators is due to a combination of intense reactions:
- reflex-mechanical;
- galvanic-electrical;
- immunological.
Application therapy has a pronounced analgesic and antispasmodic effect. Improves blood circulation, lymph flow, microcirculation, reduces tissue edema. It activates the tissue mechanisms of immune defense, increases the level of its own opiate peptides and antistress hormones in the blood, reduces the sensitivity of pain receptors, has a positive psychoemotional effect and, as a result, stimulates the general adaptive mechanisms of a person. Contacting the skin, the applicator's needles stimulate the release of a person's internal drugs, including his “internal doctor” in the work.
It is important to note that local (local) improvement of blood circulation during application therapy occurs without additional stress on the heart, since the work of the peripheral circulation is enhanced, and the heart is resting at this time. This is very important for all categories of patients and, especially, with ischemic heart disease, circulatory failure of 1-2 degrees, and elderly people.
The convenience of Lyapko's application therapy is that it can be carried out at home, according to methodological recommendations. Especially if it is not possible to carry out physiotherapy in a medical institution or there are contraindications to electrophysiotherapy. In addition, the applicator needles contain zinc, which is so necessary for the normalization of prostate function. It can be used in combination with medication, which gives a good effect.
How to work with the applicator, application zones
In 90% of cases, it is necessary to act on the pain zone, and to increase efficiency on additional and auxiliary zones.
It is always necessary to include the main zone (spine) in the general recipe.
The main zones are located on the back of the body, head, neck. The main ones are named due to the fact that the skin areas on both sides of the spine and directly above the spine are most closely located from the exits of the roots of the cranial and spinal nerves and other structures.
Very important meridians also pass here, which affect all organs and systems of the body in the region of which they pass, control the protective energy of a person, and affect his resistance to diseases.
Auxiliary zones are the anterior surface of the torso, head and neck. The result is achieved faster when using auxiliary zones simultaneously with the main and auxiliary zones.
Additional zones : skin zones of the lower and upper extremities, which are secondary (peripheral) in relation to the (central) structures of the spinal cord and brain.
On the inner and outer surfaces of the arms and legs, there are zones of "Yin" (female) and "Yansky" (male) groups of channels - the meridians of organs located on a certain surface of the arms and legs, and having various groups of points that differ in purpose.
Using for applications and acting on various groups of points of certain channels of the meridians, we have the opportunity to additionally regulate (change, increase or decrease) the activity of certain organs and systems (general action). We intensify the work during the application of Lyapko applicators to the main and auxiliary zones and additionally provide a therapeutic effect.
Thus, the result is achieved faster when using the main zones simultaneously with additional and auxiliary zones, or if it is not possible, then alternately.
Application areas for the prostate:
- basic 8.9;
- additional 7, 18,19;
- auxiliary 27, 29, 30, 31, (23, 25). (Fig. 1)

Fig. 1
Variants of Lyapko's application devices for the lumbar and sacro-gluteal region, as well as the lower abdomen (main and additional zones):
Flat applicators "Chamomile M" , "Insoles plus" , "Quadro" , "Chance" , which are used in the lying position on zones 7, 8, 9

or on the lower abdomen and pubic region to the area 18.19.

Next comes numbers from a calculation. The text continues afterwards.
'''
Relaxed crystal structures (calculated, ±0.05 eV/atom)

Li4MgH3N3
Space group Imm2 (No. 44), 22 atoms in the conventional cell
Cell: a = 3.642 Å, b = 10.564 Å, c = 4.718 Å
Li ×4 at 0.5000 0.6728 0.5014; neighbours 4 N at 2.10–2.14 Å
Li ×4 at 0.0000 0.8197 0.4989; neighbours 4 N at 1.96–2.28 Å
Mg ×2 at 0.0000 0.5000 0.5269; neighbours 4 N at 2.06–2.15 Å
H ×2 at 0.5000 0.5000 0.9484; neighbours 1 N at 1.02 Å
H ×4 at 0.0000 0.6057 0.0940; neighbours 1 N at 1.03 Å
N ×2 at 0.0000 0.0000 0.2320; neighbours 1 H at 1.02 Å, 2 Mg at 2.06 Å, 4 Li at 2.13–2.28 Å
N ×4 at 0.0000 0.6665 0.2641; neighbours 1 H at 1.03 Å, 6 Li at 1.96–2.21 Å, 1 Mg at 2.15 Å
Volume 90.7 Å³ per formula unit, formation energy -0.631 eV/atom

---

MnF3
Space group P4/mbm (No. 127), 40 atoms in the conventional cell
Cell: a = 12.239 Å, c = 3.802 Å
Mn ×2 at 0.5000 0.0000 0.5000; neighbours 6 F at 1.83–1.90 Å
Mn ×8 at 0.2075 0.0814 0.5000; neighbours 6 F at 1.83–2.03 Å
F ×2 at 0.5000 0.0000 0.0000; neighbours 2 Mn at 1.90 Å
F ×8 at 0.6498 0.9988 0.5000; neighbours 2 Mn at 1.83–2.00 Å
F ×8 at 0.8545 0.0545 0.5000; neighbours 2 Mn at 1.83–2.03 Å
F ×8 at 0.2078 0.0858 0.0000; neighbours 2 Mn at 1.90 Å
F ×4 at 0.2812 0.2188 0.5000; neighbours 2 Mn at 1.91 Å
Volume 57.0 Å³ per formula unit, formation energy -2.667 eV/atom

---

TlSr2Co2YO7
Space group Pmm2 (No. 25), 13 atoms in the conventional cell
Cell: a = 3.835 Å, b = 11.773 Å, c = 3.874 Å
Sr ×2 at 0.5000 0.7102 0.5116; neighbours 9 O at 2.50–2.88 Å
Y ×1 at 0.5000 0.0000 0.5060; neighbours 8 O at 2.39 Å
Tl ×1 at 0.0000 0.5000 0.0829; neighbours 4 O at 2.10–2.31 Å
Co ×2 at 0.0000 0.8544 0.0067; neighbours 5 O at 1.94–2.12 Å
O ×2 at 0.0000 0.8781 0.5051; neighbours 2 Co at 1.95 Å, 2 Y at 2.39 Å, 2 Sr at 2.75 Å
O ×2 at 0.5000 0.8792 0.0069; neighbours 2 Co at 1.94 Å, 2 Y at 2.40 Å, 2 Sr at 2.76–2.79 Å
O ×2 at 0.0000 0.6745 0.9687; neighbours 1 Tl at 2.10 Å, 1 Co at 2.12 Å, 4 Sr at 2.64–2.88 Å
O ×1 at 0.5000 0.5000 0.4134; neighbours 2 Tl at 2.31 Å, 2 Sr at 2.50 Å
Volume 174.9 Å³ per formula unit, formation energy -2.244 eV/atom

---

Ga2Sn3N4
Space group C2/c (No. 15), 36 atoms in the conventional cell
Cell: a = 13.063 Å, b = 8.796 Å, c = 5.529 Å, β = 104.48 °
Ga ×8 at 0.2700 0.6011 0.5834; neighbours 4 N at 1.89–2.05 Å
Sn ×8 at 0.8755 0.2676 0.1270; neighbours 3 N at 2.15–2.20 Å
Sn ×4 at 0.0000 0.3724 0.7500; neighbours 2 N at 2.21 Å
N ×8 at 0.8603 0.2604 0.5048; neighbours 2 Ga at 1.95–2.05 Å, 2 Sn at 2.15–2.21 Å
N ×8 at 0.2684 0.5926 0.9350; neighbours 2 Ga at 1.89–1.95 Å, 2 Sn at 2.17–2.20 Å
Volume 153.8 Å³ per formula unit, formation energy -0.045 eV/atom

---

Na2LiMnCPO7
Space group P1 (No. 1), 52 atoms in the conventional cell
Cell: a = 6.680 Å, b = 8.744 Å, c = 10.093 Å, α = 90.80 °, β = 90.03 °, γ = 91.43 °
Na ×1 at 0.2559 0.0849 0.1217; neighbours 6 O at 2.26–2.75 Å
Na ×1 at 0.2333 0.0909 0.6167; neighbours 6 O at 2.23–2.60 Å
Na ×1 at 0.9838 0.2448 0.3707; neighbours 7 O at 2.33–2.71 Å
Na ×1 at 0.9908 0.2506 0.8772; neighbours 7 O at 2.24–3.00 Å
Na ×1 at 0.4942 0.2550 0.8684; neighbours 7 O at 2.24–2.91 Å
Na ×1 at 0.5021 0.7511 0.1269; neighbours 7 O at 2.34–2.70 Å
Na ×1 at 0.5087 0.7549 0.6249; neighbours 7 O at 2.28–2.91 Å
Na ×1 at 0.0014 0.7505 0.6233; neighbours 7 O at 2.30–2.98 Å
Li ×1 at 0.4408 0.2922 0.3937; neighbours 4 O at 1.96–2.22 Å
Li ×1 at 0.9677 0.7194 0.1081; neighbours 4 O at 2.03–2.14 Å
Li ×1 at 0.7680 0.8986 0.3711; neighbours 4 O at 2.01–2.26 Å
'''
The text goes on here.

It can be used in the supine position or fix these zones Belt "Satellite" , Belt "Baby" , "Belt universal M" . The exposure time is 20-30 minutes.

The article is interrupted here by calculated results:
/*
Relaxed crystal structures (computed, ±1.2 kcal/mol per atom)

NdSc4Si4
Space group P2_12_12_1 (No. 19), 36 atoms in the conventional cell
Cell: a = 7.039 Å, b = 7.322 Å, c = 13.836 Å
Nd ×4 at 0.2363 0.6748 0.1579; neighbours 7 Si at 2.90–3.22 Å, 11 Sc at 3.41–4.23 Å
Sc ×4 at 0.9286 0.6729 0.6235; neighbours 6 Si at 2.69–2.82 Å, 8 Sc at 3.18–3.90 Å, 2 Nd at 3.50 Å
Sc ×4 at 0.5769 0.3218 0.8732; neighbours 6 Si at 2.73–2.86 Å, 7 Sc at 3.19–3.72 Å, 3 Nd at 3.71–3.88 Å
Sc ×4 at 0.0941 0.0052 0.5013; neighbours 6 Si at 2.75–3.01 Å, 6 Sc at 3.18–3.33 Å, 2 Nd at 3.41–3.44 Å
Sc ×4 at 0.2702 0.3187 0.3521; neighbours 6 Si at 2.87–3.00 Å, 7 Sc at 3.31–3.90 Å, 4 Nd at 3.63–4.23 Å
Si ×4 at 0.0874 0.9617 0.7118; neighbours 1 Si at 2.48 Å, 6 Sc at 2.69–3.00 Å, 2 Nd at 3.03–3.22 Å
Si ×4 at 0.3940 0.0249 0.7930; neighbours 1 Si at 2.48 Å, 5 Sc at 2.75–2.89 Å, 2 Nd at 2.90–3.03 Å
Si ×4 at 0.9707 0.3710 0.4983; neighbours 1 Si at 2.51 Å, 6 Sc at 2.80–2.95 Å, 2 Nd at 2.98–3.04 Å
Si ×4 at 0.2238 0.6132 0.4980; neighbours 1 Si at 2.51 Å, 7 Sc at 2.71–3.01 Å, 1 Nd at 3.07 Å
Volume 178.3 Å³ per formula unit, formation energy -171 kcal/mol

NdSe2
Space group P2_1/c (No. 14), 12 atoms in the conventional cell
Cell: a = 8.357 Å, b = 4.142 Å, c = 8.296 Å, β = 90.09 °
Nd ×4 at 0.2244 0.7230 0.8729; neighbours 9 Se at 2.95–3.20 Å
Se ×4 at 0.5022 0.8166 0.1178; neighbours 1 Se at 2.48 Å, 4 Nd at 2.98–3.20 Å
Se ×4 at 0.1333 0.2437 0.6251; neighbours 5 Nd at 2.95–3.14 Å
Volume 71.8 Å³ per formula unit, formation energy -133 kcal/mol

Nd10Se19
Space group P4_2/n (No. 86), 58 atoms in the conventional cell, origin choice 2
Cell: a = 9.201 Å, c = 16.666 Å
Nd ×4 at 0.2500 0.7500 0.1159; neighbours 9 Se at 2.98–3.10 Å
Nd ×8 at 0.5541 0.6466 0.8954; neighbours 8 Se at 2.95–3.13 Å
Nd ×8 at 0.4580 0.3480 0.6202; neighbours 9 Se at 2.98–3.20 Å
Se ×4 at 0.7500 0.2500 0.0649; neighbours 5 Nd at 2.98–3.03 Å
Se ×8 at 0.8513 0.5522 0.9371; neighbours 5 Nd at 2.95–3.06 Å
Se ×8 at 0.4508 0.3475 0.9274; neighbours 5 Nd at 2.95–3.07 Å
Se ×8 at 0.8789 0.0665 0.2495; neighbours 1 Se at 2.48 Å, 4 Nd at 2.99–3.16 Å
Se ×8 at 0.9734 0.3192 0.2500; neighbours 1 Se at 2.48 Å, 4 Nd at 2.99–3.20 Å
Se ×2 at 0.7500 0.7500 0.2500; neighbours 4 Nd at 3.03 Å
Volume 705.5 Å³ per formula unit, formation energy -1323 kcal/mol
Same arrangement of atoms: La10S19, Pr10Se19, Nd10S19, Tm10S19

Relaxed crystal structures (±0.05 eV/atom)

### NdSe2
Space group P4/nmm (No. 129), 6 atoms in the conventional cell, origin choice 2
Cell: a = 4.106 Å, c = 8.398 Å
Nd ×2 at 0.2500 0.2500 0.7250; neighbours 9 Se at 3.00–3.09 Å
Se ×2 at 0.2500 0.7500 0.0000; neighbours 4 Nd at 3.09 Å
Se ×2 at 0.2500 0.2500 0.3665; neighbours 5 Nd at 3.00 Å
Volume 70.8 Å³ per formula unit, formation energy -1.890 eV/atom

### Nd12Si5Se28
Space group P3 (No. 143), 90 atoms in the conventional cell
Cell: a = 10.446 Å, c = 23.867 Å
Nd ×3 at 0.4564 0.4390 0.4283; neighbours 8 Se at 2.88–3.17 Å
Nd ×3 at 0.4637 0.4462 0.1880; neighbours 8 Se at 2.85–3.73 Å
Nd ×3 at 0.4554 0.4264 0.6721; neighbours 8 Se at 2.88–3.15 Å
Nd ×3 at 0.4630 0.4357 0.9270; neighbours 8 Se at 2.91–3.34 Å
Nd ×3 at 0.6997 0.8023 0.0606; neighbours 8 Se at 2.86–3.41 Å
Nd ×3 at 0.6852 0.7943 0.3070; neighbours 8 Se at 2.89–3.32 Å
Nd ×3 at 0.6783 0.7844 0.5455; neighbours 8 Se at 2.84–3.47 Å
Nd ×3 at 0.6941 0.7966 0.8031; neighbours 8 Se at 2.92–3.13 Å
Si ×1 at 0.6667 0.3333 0.0761; neighbours 4 Se at 2.26 Å
Si ×1 at 0.6667 0.3333 0.3276; neighbours 4 Se at 2.25–2.27 Å
*/
The article goes on here.

Run-in with "Large roller M" , "Universal roller M", "Face roller M" zones 7, 8, 9, 18, 19. The exposure time is 10-12 minutes.

Belt "magic tape" Health " 1 cavitary, 1H + 1H 7-9 pelvis segment is wrapped with capture zones 7, 8, 9, 18, 19 for 20-30 minutes.

Use small applicators: "Chance" , "Insoles Plus" , "Sputnik Plus" to act on the perineal area in a sitting position. To do this, put a pillow vertically on a chair, an applicator on top and sit, like on a horse, naked or through linen. Adjust the pressure force independently according to the comfort of sensations. Exposure time 15-20 minutes 1-2 times a day (more frequent can lead to exacerbation).

Applicator options for auxiliary zones:
Belt "Magic tape" Health "1 cavity, 1p + 1p, 1 + 2 5–7–9 segment arms are wrapped with a capture of zones 23, 25; legs of zones 27, 29, 30,31. The exposure time is 20-30 minutes.

Run-in with the "Large roller M" , "Universal roller M" , "Face roller M" zones 23, 25 on the hands; on legs 27, 28, 30, 31 Exposure time 10 -12 minutes.
"Plus insoles" on the feet - zone 31. The exposure time is 15–20 minutes.

To improve the psycho-emotional state, to relieve stress, it is recommended to apply applicators to the cervical-collar zone (stress zone), to the interscapular region for 20-30 minutes. To do this, you can use the Camomile M applicator or other flat applicators .